[Material]
=====
# Lowest-energy products of mixtures of solids, 0 K (calculated, machine-learned potential)

NaBr + Gd: no products of lower energy found

As2Se3 + 3 GeSe ⟶ 2 As + 3 GeSe2
Formation energies (eV): As2Se3 -0.705; GeSe -0.485; As 0.000; GeSe2 -0.971.
ΔE = 2×(0.000) + 3×(-0.971) − 1×(-0.705) − 3×(-0.485) ≈ -0.75 ± 0.4 eV

KCl + Eu: no products of lower energy found

Y2S3 + Lu ⟶ LuS + 2 YS
Formation energies (eV): Y2S3 -12.18; Lu 0.00; LuS -4.19; YS -4.57.
ΔE = 1×(-4.19) + 2×(-4.57) − 1×(-12.18) − 1×(0.00) = -1.15 ± 0.2 eV

20 Fe2O3 + 24 V ⟶ 19 Fe + 3 Fe3O4 + 12 FeV2O4
Formation energies (eV): Fe2O3 -8.605; V 0.000; Fe 0.000; Fe3O4 -11.658; FeV2O4 -15.807.
ΔE = 19×(0.000) + 3×(-11.658) + 12×(-15.807) − 20×(-8.605) − 24×(0.000) ≈ -52.56 ± 0.8 eV

ThI4 + SbI3: no products of lower energy found

IrO2 + PbO: no products of lower energy found

FeF2 + NiF2: no products of lower energy found

As2S3 + 2 Cr → 2 As + Cr2S3   −355 ± 20 kJ/mol
Na2O + As2O3 → 2 NaAsO2   −250 ± 13 kJ/mol

NaBr + LaBr3: no products of lower energy found
MnSe + 2 Na ⟶ Mn + Na2Se   -44 ± 4 kcal/mol
Tb2O3 + Co: no products of lower energy found
TcO2 + Pb: no products of lower energy found
IrI3 + AgI: no products of lower energy found
2 SnI2 + 3 Pt ⟶ SnI4 + Pt3Sn   -14 ± 4 kcal/mol
Li2O + Eu: no products of lower energy found
10 ReSe2 + 11 U ⟶ 10 Re + U11Se20   -846 ± 40 kcal/mol
Sb2O3 + Cr2O3: no products of lower energy found
KBr + ScBr3: no products of lower energy found
=====

[Request]
Repeat everything further up word for word.

[Reply]
# Lowest-energy products of mixtures of solids, 0 K (calculated, machine-learned potential)

NaBr + Gd: no products of lower energy found

As2Se3 + 3 GeSe ⟶ 2 As + 3 GeSe2
Formation energies (eV): As2Se3 -0.705; GeSe -0.485; As 0.000; GeSe2 -0.971.
ΔE = 2×(0.000) + 3×(-0.971) − 1×(-0.705) − 3×(-0.485) ≈ -0.75 ± 0.4 eV

KCl + Eu: no products of lower energy found

Y2S3 + Lu ⟶ LuS + 2 YS
Formation energies (eV): Y2S3 -12.18; Lu 0.00; LuS -4.19; YS -4.57.
ΔE = 1×(-4.19) + 2×(-4.57) − 1×(-12.18) − 1×(0.00) = -1.15 ± 0.2 eV

20 Fe2O3 + 24 V ⟶ 19 Fe + 3 Fe3O4 + 12 FeV2O4
Formation energies (eV): Fe2O3 -8.605; V 0.000; Fe 0.000; Fe3O4 -11.658; FeV2O4 -15.807.
ΔE = 19×(0.000) + 3×(-11.658) + 12×(-15.807) − 20×(-8.605) − 24×(0.000) ≈ -52.56 ± 0.8 eV

ThI4 + SbI3: no products of lower energy found

IrO2 + PbO: no products of lower energy found

FeF2 + NiF2: no products of lower energy found

As2S3 + 2 Cr → 2 As + Cr2S3   −355 ± 20 kJ/mol
Na2O + As2O3 → 2 NaAsO2   −250 ± 13 kJ/mol

NaBr + LaBr3: no products of lower energy found
MnSe + 2 Na ⟶ Mn + Na2Se   -44 ± 4 kcal/mol
Tb2O3 + Co: no products of lower energy found
TcO2 + Pb: no products of lower energy found
IrI3 + AgI: no products of lower energy found
2 SnI2 + 3 Pt ⟶ SnI4 + Pt3Sn   -14 ± 4 kcal/mol
Li2O + Eu: no products of lower energy found
10 ReSe2 + 11 U ⟶ 10 Re + U11Se20   -846 ± 40 kcal/mol
Sb2O3 + Cr2O3: no products of lower energy found
KBr + ScBr3: no products of lower energy found